**Input**
____________
Crystal structure (calculated, from a machine-learned potential, ±0.05 eV/atom)

### CoH8P2O10
Space group P2_1/c (No. 14), 42 atoms in the conventional cell
Cell: a = 5.278 Å, b = 9.858 Å, c = 8.628 Å, β = 123.44 °
Co ×2 at 0.5000 0.0000 0.5000; neighbours 6 O at 2.10 Å
P ×4 at 0.4075 0.7858 0.1625; neighbours 4 O at 1.50–1.57 Å
H ×4 at 0.6229 0.7834 0.0113; neighbours 1 O at 1.00 Å
H ×4 at 0.0453 0.8859 0.9065; neighbours 1 O at 0.98 Å
H ×4 at 0.0747 0.0444 0.7667; neighbours 1 O at 0.98 Å
H ×4 at 0.0848 0.9229 0.6589; neighbours 1 O at 0.99 Å
O ×4 at 0.9024 0.3596 0.4692; neighbours 1 H at 0.98 Å, 1 P at 1.56 Å
O ×4 at 0.6376 0.6625 0.6137; neighbours 1 H at 1.00 Å, 1 P at 1.57 Å
O ×4 at 0.9630 0.5384 0.2029; neighbours 2 H at 0.98 Å, 1 Co at 2.11 Å
O ×4 at 0.3696 0.6342 0.1333; neighbours 1 P at 1.51 Å, 1 Co at 2.10 Å
O ×4 at 0.5187 0.8316 0.3562; neighbours 1 P at 1.50 Å, 1 Co at 2.11 Å
Volume 187.3 Å³ per formula unit, formation energy -1.636 eV/atom

Crystal structures (±5 kJ/mol per atom)

### CoHSO4
Space group C2/c (No. 15), 28 atoms in the conventional cell
Cell: a = 6.628 Å, b = 7.856 Å, c = 6.243 Å, β = 114.01 °
Co ×4 at 0.0000 0.5000 0.5000; neighbours 2 H at 1.65 Å, 4 O at 1.92–2.02 Å
H ×4 at 0.0000 0.5697 0.7500; neighbours 2 Co at 1.65 Å
S ×4 at 0.5000 0.6641 0.7500; neighbours 4 O at 1.46–1.49 Å
O ×8 at 0.8217 0.0578 0.5910; neighbours 1 S at 1.46 Å, 1 Co at 2.02 Å
O ×8 at 0.5876 0.7725 0.6120; neighbours 1 S at 1.49 Å, 1 Co at 1.92 Å
Volume 74.2 Å³ per formula unit, formation energy -679 kJ/mol

### RuMo2Se4
Space group P-1 (No. 2), 28 atoms in the conventional cell
Cell: a = 6.602 Å, b = 9.142 Å, c = 9.638 Å, α = 90.01 °, β = 90.81 °, γ = 95.09 °
Mo ×2 at 0.7687 0.5196 0.0666; neighbours 5 Se at 2.52–2.63 Å, 2 Mo at 2.61–2.67 Å, 2 Ru at 2.68–2.72 Å
Mo ×2 at 0.7690 0.0208 0.5661; neighbours 5 Se at 2.51–2.64 Å, 2 Mo at 2.61–2.67 Å, 2 Ru at 2.68–2.71 Å
Mo ×2 at 0.5829 0.1092 0.3453; neighbours 5 Se at 2.52–2.63 Å, 2 Mo at 2.61–2.67 Å, 2 Ru at 2.66–2.72 Å
Mo ×2 at 0.5413 0.3243 0.9115; neighbours 5 Se at 2.52–2.62 Å, 2 Mo at 2.61–2.67 Å, 2 Ru at 2.68–2.70 Å
Ru ×2 at 0.5485 0.8181 0.4070; neighbours 5 Se at 2.47–2.60 Å, 4 Mo at 2.66–2.72 Å
Ru ×2 at 0.5878 0.6100 0.8358; neighbours 5 Se at 2.48–2.62 Å, 4 Mo at 2.68–2.72 Å
Se ×2 at 0.8670 0.9447 0.3164; neighbours 1 Ru at 2.48 Å, 3 Mo at 2.52–2.64 Å
Se ×2 at 0.8679 0.4483 0.8162; neighbours 1 Ru at 2.48 Å, 3 Mo at 2.53–2.63 Å
Se ×2 at 0.7235 0.2513 0.1288; neighbours 3 Mo at 2.52–2.60 Å, 1 Ru at 2.54 Å
Se ×2 at 0.7398 0.7463 0.6169; neighbours 2 Ru at 2.49–2.62 Å, 2 Mo at 2.55–2.63 Å
Se ×2 at 0.7820 0.2884 0.5049; neighbours 1 Ru at 2.47 Å, 2 Mo at 2.51 Å
Se ×2 at 0.7906 0.7850 0.9905; neighbours 1 Ru at 2.48 Å, 2 Mo at 2.52 Å
Se ×2 at 0.6339 0.5670 0.3060; neighbours 2 Ru at 2.48–2.60 Å, 2 Mo at 2.54–2.62 Å
Se ×2 at 0.6284 0.0764 0.8014; neighbours 3 Mo at 2.52–2.62 Å, 1 Ru at 2.54 Å
Volume 144.8 Å³ per formula unit, formation energy -422 kJ/mol

### Zn3Fe4Ta6O24
Space group P-1 (No. 2), 37 atoms in the conventional cell
Cell: a = 6.551 Å, b = 8.138 Å, c = 10.472 Å, α = 102.59 °, β = 104.00 °, γ = 108.88 °
Ta ×2 at 0.9168 0.4053 0.7271; neighbours 5 O at 1.79–2.42 Å
Ta ×2 at 0.8587 0.7929 0.6720; neighbours 6 O at 1.78–2.43 Å
Ta ×2 at 0.3870 0.0969 0.8880; neighbours 6 O at 1.84–2.31 Å
Zn ×1 at 0.5000 0.0000 0.5000; neighbours 4 O at 1.87–2.16 Å
Zn ×2 at 0.5222 0.5169 0.8132; neighbours 5 O at 1.95–2.19 Å
Fe ×2 at 0.2492 0.6555 0.6028; neighbours 6 O at 1.92–2.12 Å
____________

**To do**
Write out the material further up again, unchanged.

**Result**
Crystal structure (calculated, from a machine-learned potential, ±0.05 eV/atom)

### CoH8P2O10
Space group P2_1/c (No. 14), 42 atoms in the conventional cell
Cell: a = 5.278 Å, b = 9.858 Å, c = 8.628 Å, β = 123.44 °
Co ×2 at 0.5000 0.0000 0.5000; neighbours 6 O at 2.10 Å
P ×4 at 0.4075 0.7858 0.1625; neighbours 4 O at 1.50–1.57 Å
H ×4 at 0.6229 0.7834 0.0113; neighbours 1 O at 1.00 Å
H ×4 at 0.0453 0.8859 0.9065; neighbours 1 O at 0.98 Å
H ×4 at 0.0747 0.0444 0.7667; neighbours 1 O at 0.98 Å
H ×4 at 0.0848 0.9229 0.6589; neighbours 1 O at 0.99 Å
O ×4 at 0.9024 0.3596 0.4692; neighbours 1 H at 0.98 Å, 1 P at 1.56 Å
O ×4 at 0.6376 0.6625 0.6137; neighbours 1 H at 1.00 Å, 1 P at 1.57 Å
O ×4 at 0.9630 0.5384 0.2029; neighbours 2 H at 0.98 Å, 1 Co at 2.11 Å
O ×4 at 0.3696 0.6342 0.1333; neighbours 1 P at 1.51 Å, 1 Co at 2.10 Å
O ×4 at 0.5187 0.8316 0.3562; neighbours 1 P at 1.50 Å, 1 Co at 2.11 Å
Volume 187.3 Å³ per formula unit, formation energy -1.636 eV/atom

Crystal structures (±5 kJ/mol per atom)

### CoHSO4
Space group C2/c (No. 15), 28 atoms in the conventional cell
Cell: a = 6.628 Å, b = 7.856 Å, c = 6.243 Å, β = 114.01 °
Co ×4 at 0.0000 0.5000 0.5000; neighbours 2 H at 1.65 Å, 4 O at 1.92–2.02 Å
H ×4 at 0.0000 0.5697 0.7500; neighbours 2 Co at 1.65 Å
S ×4 at 0.5000 0.6641 0.7500; neighbours 4 O at 1.46–1.49 Å
O ×8 at 0.8217 0.0578 0.5910; neighbours 1 S at 1.46 Å, 1 Co at 2.02 Å
O ×8 at 0.5876 0.7725 0.6120; neighbours 1 S at 1.49 Å, 1 Co at 1.92 Å
Volume 74.2 Å³ per formula unit, formation energy -679 kJ/mol

### RuMo2Se4
Space group P-1 (No. 2), 28 atoms in the conventional cell
Cell: a = 6.602 Å, b = 9.142 Å, c = 9.638 Å, α = 90.01 °, β = 90.81 °, γ = 95.09 °
Mo ×2 at 0.7687 0.5196 0.0666; neighbours 5 Se at 2.52–2.63 Å, 2 Mo at 2.61–2.67 Å, 2 Ru at 2.68–2.72 Å
Mo ×2 at 0.7690 0.0208 0.5661; neighbours 5 Se at 2.51–2.64 Å, 2 Mo at 2.61–2.67 Å, 2 Ru at 2.68–2.71 Å
Mo ×2 at 0.5829 0.1092 0.3453; neighbours 5 Se at 2.52–2.63 Å, 2 Mo at 2.61–2.67 Å, 2 Ru at 2.66–2.72 Å
Mo ×2 at 0.5413 0.3243 0.9115; neighbours 5 Se at 2.52–2.62 Å, 2 Mo at 2.61–2.67 Å, 2 Ru at 2.68–2.70 Å
Ru ×2 at 0.5485 0.8181 0.4070; neighbours 5 Se at 2.47–2.60 Å, 4 Mo at 2.66–2.72 Å
Ru ×2 at 0.5878 0.6100 0.8358; neighbours 5 Se at 2.48–2.62 Å, 4 Mo at 2.68–2.72 Å
Se ×2 at 0.8670 0.9447 0.3164; neighbours 1 Ru at 2.48 Å, 3 Mo at 2.52–2.64 Å
Se ×2 at 0.8679 0.4483 0.8162; neighbours 1 Ru at 2.48 Å, 3 Mo at 2.53–2.63 Å
Se ×2 at 0.7235 0.2513 0.1288; neighbours 3 Mo at 2.52–2.60 Å, 1 Ru at 2.54 Å
Se ×2 at 0.7398 0.7463 0.6169; neighbours 2 Ru at 2.49–2.62 Å, 2 Mo at 2.55–2.63 Å
Se ×2 at 0.7820 0.2884 0.5049; neighbours 1 Ru at 2.47 Å, 2 Mo at 2.51 Å
Se ×2 at 0.7906 0.7850 0.9905; neighbours 1 Ru at 2.48 Å, 2 Mo at 2.52 Å
Se ×2 at 0.6339 0.5670 0.3060; neighbours 2 Ru at 2.48–2.60 Å, 2 Mo at 2.54–2.62 Å
Se ×2 at 0.6284 0.0764 0.8014; neighbours 3 Mo at 2.52–2.62 Å, 1 Ru at 2.54 Å
Volume 144.8 Å³ per formula unit, formation energy -422 kJ/mol

### Zn3Fe4Ta6O24
Space group P-1 (No. 2), 37 atoms in the conventional cell
Cell: a = 6.551 Å, b = 8.138 Å, c = 10.472 Å, α = 102.59 °, β = 104.00 °, γ = 108.88 °
Ta ×2 at 0.9168 0.4053 0.7271; neighbours 5 O at 1.79–2.42 Å
Ta ×2 at 0.8587 0.7929 0.6720; neighbours 6 O at 1.78–2.43 Å
Ta ×2 at 0.3870 0.0969 0.8880; neighbours 6 O at 1.84–2.31 Å
Zn ×1 at 0.5000 0.0000 0.5000; neighbours 4 O at 1.87–2.16 Å
Zn ×2 at 0.5222 0.5169 0.8132; neighbours 5 O at 1.95–2.19 Å
Fe ×2 at 0.2492 0.6555 0.6028; neighbours 6 O at 1.92–2.12 Å